Unorganized Cooking: Stuffed Artichoke

Hello and welcome back to Unorganized Cooking, where I defy all laws of physics by flipping my kitchen upside down. In this article, we will be analyzing Darwin’s Theory of natural selection at work as we see an adolescent boy mentally and physically injuring himself with an artichoke.

-- a data listing --
____________
**Calculated bond lengths and angles of C[Si](C)(CNC(=O)[C@H]1CC[C@@H]2CNCS[C@@H]2C1)c1ccccc1 (gas phase, atoms numbered as in the SMILES, hydrogens last)**

bond	length (Å)
C1-Si2	1.866
Si2-C3	1.861
Si2-C4	1.891
C4-N5	1.458
N5-C6	1.355
C6=O7	1.223
C6-C8	1.517
C8-C9	1.533
C9-C10	1.524
C10-C11	1.525
C11-C12	1.532
C12-N13	1.458
N13-C14	1.438
C14-S15	1.828
S15-C16	1.824
C16-C17	1.525
Si2-C18	1.875
C18:C19	1.402
C19:C20	1.391
C20:C21	1.391
C21:C22	1.390
C22:C23	1.392
C17-C8	1.526
C23:C18	1.401
C16-C11	1.532
C1-H24	1.091
C1-H25	1.091
C1-H26	1.091
C3-H27	1.091
C3-H28	1.090
C3-H29	1.090
C4-H30	1.090
C4-H31	1.092
N5-H32	1.005
C8-H33	1.094
C9-H34	1.094
C9-H35	1.093
C10-H36	1.093
C10-H37	1.093
C11-H38	1.098
C12-H39	1.091
C12-H40	1.094
N13-H41	1.012
C14-H42	1.091
C14-H43	1.087
C16-H44	1.093
C17-H45	1.092
C17-H46	1.092
C19-H47	1.084
C20-H48	1.081
C21-H49	1.081
C22-H50	1.081
C23-H51	1.083

angle	value (degrees)
C1-Si2-C3	111.6
C1-Si2-C4	109.4
C1-Si2-C18	110.5
C3-Si2-C4	109.4
C3-Si2-C18	109.9
C4-Si2-C18	105.9
Si2-C4-N5	111.1
C4-N5-C6	121.9
N5-C6-O7	122.6
N5-C6-C8	115.1
O7-C6-C8	122.3
C6-C8-C9	108.8
C6-C8-C17	110.1
C9-C8-C17	110.4

-----

## Reaction enthalpies from bond strengths (computed, gas phase, 298.15 K, bond dissociation enthalpies in kcal/mol, ±0.5 kcal/mol)

FC(F)(F)CP + chlorine, ClCl → hydrogen chloride, Cl + FC(F)(F)CPCl; broken H-P in FC(F)(F)CP 82.5, Cl-Cl in chlorine, ClCl 57.8; formed H-Cl in hydrogen chloride, Cl 103.0, P-Cl in FC(F)(F)CPCl 80.4; ΔH 140.3 - 183.4 = -43.1 kcal/mol

-----

# Enthalpies of isomers, calculated (isolated molecules, 298.15 K, ±0.3 kcal/mol)

## C12H22F2N2O

isomer: enthalpy above the lowest of these (kcal/mol)
CC[C@H]1C[C@](/C=N/O)(N(C)C)CC[C@@H]1C(F)F: 0.0
CC[C@H]1C[C@](/C=N\O)(N(C)C)CC[C@H]1C(F)F: 1.2
CC[C@H]1C[C@](/C=N/O)(N(C)C)CC[C@H]1C(F)F: 0.6

## C8H10N2S2

c1[nH]nc2c1S[C@H]1SCCC[C@H]21: 2.4
c1[nH]nc2c1S[C@H]1SCCC[C@@H]21: 0.0

## C13H10F3NS

FC(F)(F)c1ccc(C/N=C\c2cccs2)cc1: 4.7
FC(F)(F)c1ccc(C/N=C/c2cccs2)cc1: 0.0
____________
(end of the data)

Also, side note: I used to believe that produce would be the worst at combat, like prickly pears having spines only to be defeated by gloves, onions defeated by goggles and an opened window, and peppers being defeated by the pure pleasure of benign pain; but this artichoke puts up a fight. This was a 3v1 and I was not well done for this match but  actually rather rare going into this botanical brawl. For those of you willing to put up a fight with this fierce competitor, here’s a cautionary guide to do so.


  • 2-3 artichokes
  • Paprika
  • 3-5 eggs
  • Ricotta
  • Feta
  • Onion
  • Tomato
  • Garlic
  • Olive Oil

Cooking Time: 2-3 hours. That’s right–this took me hours.


  1. To start this match off right, in a saucepan, fill it 2/3 with water and bring it to a boil. Once the water boils, insert eggs into water with tongs to prevent eggs from cracking (which you’d be able to easily identify if you see foam on the surface of the water), and lower the flame. Cook for around 15-20 minutes or until yolks are solid. Again, UNTIL yolks are solid. Also, set a timer for the eggs.
  2. While those are boiling, remove the loose base leaves under the artichoke bulb and cut off the stem without poking yourself with the artichoke spines on the tips of the leaves.
  3. Cut off the top of the artichoke with a serrated knife since these things are very fibrous and with kitchen shears, cut off the tips of the artichoke leaves to remove it’s small thorns.
  4. Now this is the step where I was really sprinting into blind. What I meant to do was hollow out the smaller inner leaves of the artichoke, and since those were the younger leaves, I expected them to be tender. Boy, was I wrong. This artichoke is angry it didn’t get to flower and it will definitely show it. It felt like I was trying to clean out a sink garbage disposal that was still on. Now one way to do this is to slowly and cautiously remove the inner leaves so the thorns just lightly poke the tips of your fingers. Another way is to use gloves and remove them, but good quality ones. Those things will probably just pierce it like a wasp. One way I haven’t tried yet was removing them once the artichokes are boiled, which you should do for 20-30 minutes, and cooled, which should maybe soften them.
  5. Once artichokes are done boiling, with tongs take them out and lay them cavity side down on a plate with paper towels to absorb excess moisture.
  6. And there you have it. Artichoke tea! (Just joking. Don’t really drink that! It’s disgusting, even though I shouldn’t be speaking considering I once ate rabbit.)
  7. By now, the eggs should be done boiling or burnt in case you forgot to set the timer. Drain the hot water and run them under cold water to cool it down. If you have frozen water in the freezer, try standing that up in the saucepan. Not so sure about the BPA content of your bottle or if it poses any health concerns, but if you’re willing to risk it like I did once, it’ll cool it down nicely and melt the water into a cold drink. Just make sure it’s not a brick of ice or it’ll start cackling. Or you can do it how anybody else would: With ice cubes.
  8. In a separate bowl, add 2 tbsp. of feta cheese, double that of ricotta, the egg yolks, and if you wonder what to do with the egg whites, just eat them. Those aren’t going to be used for anything. Add maybe a teaspoon of paprika and some salt.
  9. Dice  1/8 onion, 2-3 grape tomatoes, and mince 6 cloves of garlic. I had to use a fork because I lost my mincer. In a pan of preheated olive oil on low heat, add all of these ingredients and make sure not to splatter and burn yourself with oil. Cook and stir for 4-6 minutes and then add these ingredients into the artichoke stuffing and mix it all together.
  10. Opening your artichokes just slightly, add the stuffing until it just slightly peaks out of the artichoke.
  11. You are nearly done. Now the way you eat this is, you pull off the leaf, whichever part was connected to the ball, you scrape just the bottom part with your teeth, and repeat that process until you’re left with just the choke, or the center.
  12. Like a fool, I forgot to eat the heart, which is the only reason anyone would eat this, let alone anyone who has nothing better to do other than fighting an ancient vegetable with as much food as a rotisserie sparrow, which would probably be more filling than this. Also, try not to eat those grass like hairs in the center. It’s called the choke for a reason, and whether you’re Arti or not you’re still going to have a bad time.


Update: I altered the recipe and added scallions instead of tomatoes. They added a nice sweet flavour to the stuffing. I also finally got a steam basket and the artichokes cooked better. Also, I finally ate the heart. It’s like a green bean too, but has a somewhat creamy texture.